Material.
=====
## Relaxed crystal structures (calculated, ±0.03 eV/atom)

Li7Co3Mn2O12
Space group C2/m (No. 12), 48 atoms in the conventional cell
Cell: a = 12.213 Å, b = 2.838 Å, c = 11.743 Å, β = 104.61 °
Li ×4 at 0.6556 0.5000 0.4365; neighbours 6 O at 1.97–2.42 Å
Li ×4 at 0.5005 0.0000 0.7255; neighbours 6 O at 1.84–2.41 Å
Li ×4 at 0.6596 0.5000 0.9059; neighbours 6 O at 1.96–2.22 Å
Li ×2 at 0.5000 0.0000 0.5000; neighbours 6 O at 2.05–2.08 Å
Mn ×4 at 0.6656 0.5000 0.1669; neighbours 6 O at 1.87–1.95 Å
Co ×4 at 0.6652 0.5000 0.6645; neighbours 6 O at 1.84–2.02 Å
Co ×2 at 0.5000 0.0000 0.0000; neighbours 6 O at 1.91 Å
O ×4 at 0.6647 0.0000 0.2721; neighbours 2 Mn at 1.88 Å, 1 Co at 2.02 Å, 3 Li at 2.03–2.42 Å
O ×4 at 0.5094 0.5000 0.6279; neighbours 1 Co at 1.84 Å, 5 Li at 1.84–2.05 Å
O ×4 at 0.3251 0.0000 0.4377; neighbours 2 Co at 1.88 Å, 4 Li at 2.02–2.08 Å
O ×4 at 0.6765 0.0000 0.7881; neighbours 1 Mn at 1.87 Å, 2 Co at 2.01 Å, 3 Li at 2.03–2.09 Å
O ×4 at 0.3379 0.0000 0.9483; neighbours 1 Co at 1.92 Å, 2 Mn at 1.95 Å, 3 Li at 2.11–2.22 Å
O ×4 at 0.5040 0.5000 0.1098; neighbours 2 Co at 1.91 Å, 1 Mn at 1.92 Å, 3 Li at 1.96–2.41 Å
Volume 196.9 Å³ per formula unit, formation energy -1.878 eV/atom

Li7Co3Mn2O12
Space group Cm (No. 8), 48 atoms in the conventional cell
Cell: a = 14.945 Å, b = 2.828 Å, c = 9.968 Å, β = 108.55 °
Li ×2 at 0.8309 0.0000 0.2768; neighbours 6 O at 1.96–2.41 Å
Li ×2 at 0.6610 0.5000 0.7354; neighbours 6 O at 1.94–2.28 Å
Li ×2 at 0.5043 0.0000 0.2670; neighbours 6 O at 1.93–2.25 Å
Li ×2 at 0.8280 0.0000 0.7145; neighbours 6 O at 1.96–2.36 Å
Li ×2 at 0.6692 0.5000 0.2697; neighbours 6 O at 1.89–2.35 Å
Li ×2 at 0.9974 0.5000 0.7362; neighbours 6 O at 1.95–2.16 Å
Li ×2 at 0.8308 0.5000 0.4967; neighbours 6 O at 2.05–2.08 Å
Mn ×2 at 0.5029 0.5000 0.9981; neighbours 6 O at 1.84–1.96 Å
Mn ×2 at 0.8342 0.5000 0.9995; neighbours 6 O at 1.84–1.98 Å
Co ×2 at 0.6703 0.0000 0.0046; neighbours 6 O at 2.03–2.13 Å
Co ×2 at 0.9968 0.0000 0.5031; neighbours 6 O at 1.81–1.97 Å
Co ×2 at 0.6668 0.0000 0.4979; neighbours 6 O at 1.83–1.97 Å
O ×2 at 0.7655 0.0000 0.8851; neighbours 2 Mn at 1.90 Å, 1 Co at 2.13 Å, 3 Li at 2.19–2.28 Å
O ×2 at 0.5855 0.5000 0.3936; neighbours 3 Co at 1.94–1.97 Å, 3 Li at 2.02 Å
O ×2 at 0.9244 0.5000 0.8913; neighbours 3 Mn at 1.93–1.98 Å, 3 Li at 2.16–2.36 Å
O ×2 at 0.7394 0.0000 0.3802; neighbours 1 Co at 1.83 Å, 5 Li at 1.89–2.05 Å
O ×2 at 0.5809 0.5000 0.8880; neighbours 1 Mn at 1.84 Å, 2 Co at 2.04 Å, 3 Li at 2.16–2.21 Å
O ×2 at 0.9272 0.5000 0.3898; neighbours 2 Co at 1.90 Å, 4 Li at 1.93–2.08 Å
O ×2 at 0.9236 0.0000 0.6173; neighbours 1 Co at 1.81 Å, 5 Li at 1.95–2.08 Å
O ×2 at 0.7611 0.5000 0.1169; neighbours 1 Mn at 1.84 Å, 2 Co at 2.03 Å, 3 Li at 2.14–2.35 Å
O ×2 at 0.5784 0.0000 0.6085; neighbours 3 Co at 1.94–1.97 Å, 3 Li at 2.02 Å
O ×2 at 0.9135 0.0000 0.1051; neighbours 3 Mn at 1.93–1.96 Å, 3 Li at 2.25–2.41 Å
O ×2 at 0.7375 0.5000 0.6103; neighbours 2 Co at 1.90 Å, 4 Li at 1.94–2.06 Å
O ×2 at 0.5701 0.0000 0.1144; neighbours 2 Mn at 1.90 Å, 3 Li at 2.06–2.26 Å, 1 Co at 2.12 Å
Volume 199.7 Å³ per formula unit, formation energy -1.857 eV/atom

Li4Co2MnO7
Space group Cm (No. 8), 56 atoms in the conventional cell
Cell: a = 28.306 Å, b = 2.808 Å, c = 5.711 Å, β = 96.77 °
Li ×2 at 0.0082 0.0000 0.4956; neighbours 6 O at 1.92–2.37 Å
Li ×2 at 0.0718 0.5000 0.7739; neighbours 6 O at 1.95–2.16 Å
Li ×2 at 0.1328 0.0000 0.0887; neighbours 6 O at 1.92–2.40 Å
=====

Request.
Which lines before this have "Relaxed" in them? List them unchanged.

Reply.
## Relaxed crystal structures (calculated, ±0.03 eV/atom)